Vista Launch

Vista – Microsoft’s latest bet-the-company product, will finally be released to regular (i.e. non-business) users tonight at midnight.

I could care less, but it’d really not be worth in the effort.

Related: Vista DRM Cracked by Security Researcher (via Slashdot).

It’s going to be an interesting year for DRM makers to stay ahead of the crackers. And I don’t envy Microsoft the task of protecting this new honeypot of an OS – everyone is going to try to hose Vista.

Cats Behaving Badly

Who, me?

Ah, Friday night. Throw the work week under the bus (for a night) and just enjoy.

Perhaps, just cruise the web.

But there is cat barf on the mouse, next to the keyboard, freezing a CD to the desktop.

I hate when that happens.

Yes, it’s Taylor spitting up grass.

And that’s her “Who, me?” look in the picture…

Bad News

By bad news, I mean news that has no business as so-called News.

Ripped from the Web (see highlighted in yellow item):


Is this NEWS? (highlighted in yellow item)

How often the new Speaker of the House blinks?





Is this the Onion or a real news channel?

Apparently, neither. Ouch.

Look at the other headlines (OK, sorta weak) – but is a politician’s eye movements equal to more serious issues??

State of the Union

As I type, President Bush is giving the country an insight into the current state of the union.

I’m not watching. Too political, and – mainly – too painful.

We – the US – has now gots some serious problems, none of which this speech will really address.

Too many rants….

Discarded Tech

Looking around my office, I’m struck by the tech things no longer needed, as well as those that are now essential.

No longer needed:

  • Floppy disks – When is the last time you needed a floppy? To build a boot disk?
  • Mouse pads – Ah, all those funky mouse pads that helped users show their individuality and gave companies another useful give-away that would keep its brand in front of users. Optical mouses have made them useful as potted plant coasters, and not much else.
  • AltaVista searchAltaVista was the first powerhouse search engine; even after HotBot came along and did better search, more power users leveraged AltaVista (weenie users were all about Yahoo!). Then came Google, and the world changed. AltaVista is now an Overture product.
  • CRTs – Yes, the cathode-ray tubes have given way to flat screens in a big way. The flat screens weigh less, have better resolution, use less power, have a smaller footprint and have more features (landscape/portrait; speakers; inputs for more than one computer). And the cost is not crazy. What’s the downside to this trend?
  • Computer books (for techies) – I have a huge collection of computer books – I used to love them. I’d use them as references. I’d get to a point in programming where I couldn’t remember/simply didn’t know how to, for example, get the length of a string in some language. I’d hit the book. Now, I hit the web. I can’t remember the last computer book I’ve purchased, but it’s been over two years, that’s for certain.
  • Zip drives – For years, they ruled as the fast, simple way to move large files around in a sneaker-net way. Now, with fast connections everywhere, USB thumb drives and services like Gmail, which replaces FTP with simple e-mail, Zip drives are a thing of the past. I have a couple here at home – in computers/attached as external drive – I have not used in years.

Essential (or – at the very least – very common):

  • Wireless connectivity.
  • Tabbed browsing – Even Microsoft has embraced this model (after people saw Firefox and embraced same).
  • Social Networking – With MySpace, FaceBook, Friendster and all the other knock-offs, it’s getting more and more difficult to find people who don’t have a page on one of these sites. Good or bad, this is the way things are today.
  • iTunes – I hope this doesn’t need any explanation.
  • Big, honkin’ hard drives – We store music, images from digital cameras, video and more on our drives. My first hard drive was 20 meg. My current drive is 250 gig – and in a RAID (two 250 gig drives; mirrored for redundancy).

In the future, I expect (hope!) more wires to disappear (Bluetooth/wireless chips), as well as more intelligent backup solutions (pretty much all today are not “can your mom use it?” ready).

But the most fun will be the stuff you really didn’t expect, like iTunes and flat screens. Let’s see what tomorrow brings!

The Future of GPS

Dave Winer had an interesting looking-into-the-future moment regarding GPS devices.

It mapped a route for him, one that he though odd – but GPS is still imperfect. Anyway, along the way, he had to make a turn at a convenience store.

And here was his flash:

There’s no way the GPS knew there was a convenience store there (a national brand, btw), but in five or ten years, I’m sure they will. And further, Toyota will make a deal with the chain to direct traffic by their store, as opposed to their competition. …. That could be much more valuable than advertising. It’s not about impressions, it’s about delivering customers. Literally!

Scripting News, 1/20/2007

Somewhat frightening, yet entirely possible. Ditto for Google Maps and other such applications. It’s so obvious (now what Winer’s pointed it out) that it seems inevitable.


2007 Prognostications

I was sick this week, which delayed me putting these up, but also because I was trying to take a closer look at the matters that would really matter to the average user, which I didn’t focus on in my 2006 prognostications.

Last year, I focused more on big-picture stuff (No real Linux gains on desktop, Google everywhere etc.).

This year, I want to focus more on the issues that will affect the average user – the non-geek – as well as matters that will effect only the geeks/tech financiers this year, but will affect the Average Joe down the road.

Without any further ado:

  • Google, Google Everywhere: This will be another big year for Google, and this has a significant impact on regular web users: As more and more articles recently are pointing out, Google – due to its omnipotence – is becoming less a company and more of an environment users find themselves in. Look at it this way: AOL was famous for their “walled garden” approach to the “web” – yet, if you were forced to, you could almost live in a Google walled garden. Get mail on Gmail, open attachments and modify with Google Documents. Blog with Google’s blogger. Store, modify, upload picutes with Google’s Picasa, upload videos to Google’s Make purchases through Froogle/Google base – but if you had to use a third party (clothes from Land’s End, for exp.), you could use Google checkout to actually purchase the item (which you found, of course, via Google’s organic or AdSense search results). Getting the environment picture? On a more immediate level, Google will continue to consolidate its products so single logins are the rule. Will this become the dream of Microsoft’s Passport?
    Update 1/6/2008: I think I’ve pretty much nailed this one, not that this was a tough guess. But with Google in all their old stuff plus getting into cell phones (700MHz auction; Android software), they are everywhere.
  • Apple will continue its winning ways: Expect an Apple phone, some damn fast laptops and potentially an Itunes agreement with Apple records – yes, the Beatles. Apple will also stumble in one major way, either due to a flaw that exposes its now largish base (for its OS X software) or a new product/update that just, basically, sucks.
    Update 1/6/2008: Again, not a tough one, but I got it – the iPhone appeared (to great fanfare), and Apple did mess up: The OS X Leopard update created lots of problems for many people.
  • Blu-ray vs. HD-DVD wars continue: Everyone is losing on this battle: Consumers are either waiting (deprived of HD) or buying into a format that may not make it. This is keeping sales down/non-existent, which is hurting studios and electronics manufacturers. The three fixes proposed thus far — Studios support both formats; dual HD disc players; a a combo Blu-ray/HD-DVD disc — are not solutions. All add costs/complexities that will be passed along to consumers. As the web has taught us, standards are cost-effective and lead to higher adoption rates. I just don’t see a standard (either Blu-ray or HD-DVD) by the end of 2007, but I’ve been wrong before. (Side note: In the past, I’ve predicted Blu-ray winning the battle; today, I see HD-DVD having the upper hand. I think a lot depends on which media center finally catches on, and which format it supports.)
    Update 1/6/2008: This is a wash, I’d say, because just a couple of days ago – after the New Year – Warner announced exclusive support for Blu-ray. This, to me, effectively ends the format war.
  • Flat-screen TV sales rocket: Flat-panel sales will do better – as a percentage increase – in 2007 than in 2006. One downside: The technology is still confusing. People will buy any FLAT screen TV thinking it’s High Def; people will buy actual (low-end) 720p HD TVs and then wonder why the 1080p (capable) HD player/disc looks so much better at the store than at home…
    Update 1/6/2008: Another no-brainer that’s correct.
  • E-mail continues to be a disaster: I live and die by e-mail, but I only fire up my home e-mail every other day or so. I gather roughly 1,000 spam messages for 10 good ones, of which only 2-3 are non-newsletter/Amazon ads per day. E-mail is still necessary, but it definitely a necessary evil at this point. It’ll get worse this year.
    Update 1/6/2008: I’ll call this a wash because it doesn’t seem worse per se, just still sucks. Still broken.
  • The Net Stays Neutral: While the debate will continue, the toll booths will not be erected in 2007. This is due, in part, to the ATT mergers: I believe part of the merger approvals were tacit aggreements by the telcos to not touch this subject for a year or two (all conjecture, by the way).
    Update 1/6/2008: While there were, uh, incidents (Comcast “shaping” traffic), for the most part things continued as they did in the past.
  • Wireless Gets Interesting: Although the 802.11n spec is not yet ratified, companies have said they are going to start making chips for these. This will have the greatest impact in notebooks and – especially – phones. (For desktop networking – home or office – b or g suffices, for the most part).
    Update 1/6/2008: I got this wrong. With the exceptions of the wireless capabilities of the iPhone and Amazon’s Kindle, wireless was pretty boring in 2007.
  • Some major store will stop sending out paper catalogs: We get Penny’s here – the big ass ones, not the 32-pg Spring Mailer or what have you. For example, I get a nice, thick glossy catalog from B & H Camera about four times a year because I’ve ordered from them. Nice catalogs, fun to quickly thumb through – but I toss into the recycling bin after five minutes. If I want to buy from them, I’ll do as I have in the past: Search online and buy online. Faster and easier. I expect some major catalog sender to put an end to the big dead-tree distribution.
    Update 1/6/2008: Righto – Penny’s now sends a postcard telling you you can pick up the catalog in store. I can’t speak to other retailers, but this is the start of a big change.
  • Blogs play a huge roll in political campaigns: I know, we’re only a couple of months past the 2006 elections, but no on seems to have bothered to tell that to the potential 2008 candidates (will be larger in 2008, obviously, but we’ll feel the disturbance in the force in 2007). Blogs will make a big difference in the elections, in two ways: More candidates will embrace the web/blogs in a meaningful way (not just having a blog to have a blog), and the political blogs – right/left/middle etc – will receive huge traffic. I see mash-ups using Google maps to follow the candidates and provide informational balance to the campaign. I also see mash-ups creating a new type of political blog/wiki – a virtual scorecard of the candidates: For example, which Presidential candidate has come out in favor of/against abortion? List by rank, drill through to videos/transcripts/releases supporting same. Updated in virtually real time to show changes in stance and so on. Do that nationally to see how your representative feels about this subject, how your senator does, how they’ve voted, pointers to MSM and blog stories etc. Powerful.
    Update 1/6/2008: While Josh Marshall (in particular) and others have influenced MSM reporting and kept on stories that would have otherwise been ignored, what I thought would happened hasn’t yet. It still may before the election, but I’m not seeing it yet. I’ll say I missed this one.
  • Cell phones expand functionality; remain unusable (for these fancy-ass features) to masses: Much like Linux on the desktop, phone makers have done a great job of adding features; a really crappy job of making it easy to use said features. If Apple does (as I’ve predicted above) come out with a phone…it’ll be interesting. Take that Mac usability and integrate with phone. I think this is very doable – right now, the rush in phone upgrades is to add more features, instead of adding features you might like or have a frickin’ clue on how to find/work. UI is hard; Apple is very good at UI.
    Update 1/6/2008: Righto
  • Zillow will be purchased: Zillow is one of the best-kept secrets in the mash-up world. The Average Joe has no idea Zillow exists; the savvy web user will use Zillow and thank public data/APIs. Google is the natural purchasers of this property; a dark horse is the National Association of Realtors. Think about it — it makes sense.
    Update 1/6/2008: Nope, and the company received additional funding this year. I’m still surprised….
  • Big legal year for the Net/Software: The impact of this year’s litigations may take a spell to affect the average user, but I think this year will be rich in the various types of legal issues: DRM, copyright, software patents, privacy issues, who is legally responsible for content (ex: kiddie porn – who shot it, who participated in it, who’s parents of the kiddies, who posted it, who hosted it, who saw it, who downloaded it and so on – and who did so unwittingly or not. What are the rules?)?
    Update 1/6/2008: Oh yeah. Litigation seemed more the rule than the exception – and it doesn’t look like it’ll get any better in the near future. Probably worse.
  • No cyber-terrorism: Sure, some sites will be DOSSed and hacked, but no pulling down of the Net.
    Update 1/6/2008: No cyber-terrorism to speak of.

New Year, New Blogger

Da Vinci Code
Ron Howard, Director

Wow, did this suck! I’d heard bad things about the movie, but I thought I’d give it a shot – Howard has done some good movies (Apollo 13), and Hanks is a favorite.

And I had read the book, which – while not well-written – was a good read. Good beach book, let’s say.

But nothing compelling here at all. Even the extra disc of special stuff sucked.

Highly unrecommended.

All movies

Well, the New Year – 2007 – began a few days ago and there is a new Blogger out there – one of those rare Google products that’s out of beta. There is a new version of it that I have yet to switch over to, but I probably will be shortly.

Apologies for the lack of posts; I’ve been sick. Some sort of weird mix of a cold and flu. Lovely. I actually took a sick day (I average about one sick day every two years.) Still, with three days in the office last week, I still managed to clock almost 40 hours this week, most in the three mornings/days/nights of the three days I was at work.

Ah well, I blame this weird weather – we’re in the Chicago area, and we – on the 4th of January – have had one serious snow and no other that I can recall that required shoveling.

But global warming is just a myth…

== Request ==
Copy the lines further on exactly.

== Material ==
Distorted molecules, calculated positions (Å) and forces (eV/Å, ±0.009). Atoms in the order of the SMILES, hydrogens last

CC#C[C@@H]1C(=O)NC(=O)[C@H]1CF

Energy above the relaxed shape: 0.335 eV

atom x y z Fx Fy Fz
C1 3.488 -0.862 1.294 0.724 -0.605 -0.169
C2 2.079 -0.674 1.001 -1.972 0.353 -0.713
C3 0.897 -0.527 0.708 2.131 -0.027 0.528
C4 -0.484 -0.281 0.338 0.159 -1.965 0.903
C5 -1.118 -1.548 -0.335 1.114 -0.285 1.127
O6 -0.998 -2.712 -0.014 -0.223 1.125 -0.291
N7 -1.839 -1.050 -1.361 -2.808 -1.778 -2.468
C8 -1.787 0.312 -1.587 1.376 -0.735 1.061
O9 -2.368 0.908 -2.429 -0.800 0.693 -0.840
C10 -0.726 0.842 -0.608 -0.338 -0.201 -1.498
C11 -1.187 2.073 0.026 0.138 1.368 2.008
F12 -2.299 1.839 0.849 0.177 -0.271 -0.289
H13 4.138 -0.125 0.809 -0.358 0.007 0.141
H14 3.842 -1.846 0.944 -0.298 0.314 0.067
H15 3.673 -0.844 2.362 0.000 0.151 0.146
H16 -1.084 -0.165 1.248 0.025 0.182 -0.072
H17 -2.493 -1.679 -1.935 1.495 1.386 1.214
H18 0.153 1.060 -1.235 -0.141 -0.041 0.288
H19 -1.487 2.824 -0.661 -0.210 0.540 -0.844
H20 -0.416 2.498 0.691 -0.192 -0.212 -0.298

O[C@@H]([C@@H](O)CC(F)F)[C@H]1CO1

Energy above the relaxed shape: 0.247 eV

atom x y z Fx Fy Fz
O1 1.426 -1.252 -0.598 -0.008 -0.318 -0.429
C2 0.378 -1.236 0.335 -0.570 0.809 0.352
C3 0.384 0.153 0.969 -0.016 0.283 0.677
O4 1.644 0.381 1.615 -0.763 -0.058 -0.076
C5 0.096 1.268 -0.020 -0.465 -0.301 -0.463
C6 0.066 2.597 0.637 -0.255 1.230 -0.332
F7 -0.160 3.597 -0.298 0.331 -0.615 0.217
F8 -1.001 2.668 1.467 -0.247 -0.151 0.451
C9 -0.950 -1.651 -0.277 -0.178 2.266 2.776
C10 -1.257 -1.396 -1.659 1.150 0.650 -0.839
O11 -0.860 -2.667 -1.139 0.113 -2.623 -1.998
H12 1.356 -2.105 -1.044 0.188 0.129 -0.060
H13 0.588 -1.930 1.128 0.162 -0.502 0.515
H14 -0.341 0.221 1.791 -0.008 -0.275 -0.327
H15 2.277 0.085 0.972 0.786 -0.169 -0.345
H16 -0.901 1.143 -0.464 0.261 -0.091 0.011
H17 0.830 1.272 -0.819 0.136 -0.010 -0.083
H18 0.947 2.875 1.200 0.184 -0.068 0.034
H19 -1.787 -1.708 0.436 0.376 0.090 -0.148
H20 -2.261 -1.310 -1.987 -0.740 -0.087 -0.197
H21 -0.484 -0.923 -2.279 -0.438 -0.191 0.263

C=CC[C@@H]1O[C@H]1CF

Energy above the relaxed shape: 7.743 eV

atom x y z Fx Fy Fz
C1 -1.634 -2.381 -1.456 8.538 2.123 -1.475
C2 -0.292 -1.936 -1.165 -2.882 2.684 -4.355
C3 -0.080 -1.148 0.104 13.162 3.345 -10.317
C4 -0.207 0.451 -0.005 9.557 -4.754 4.493
O5 1.106 0.903 -0.410 1.060 0.197 -2.241
C6 1.011 1.130 0.934 -9.070 6.679 -6.875
C7 0.786 2.628 1.167 -9.708 -9.054 2.947
F8 0.216 2.592 2.692 0.912 0.566 -3.361
H9 -2.161 -2.549 -0.660 -3.764 -1.164 3.835
H10 -1.662 -2.732 -2.423 -1.300 -0.907 -1.757
H11 0.289 -1.496 -2.273 -1.190 -1.763 3.652
H12 -0.745 -1.233 0.607 -14.018 -3.535 11.256
H13 0.884 -1.447 0.581 -0.808 0.744 -0.203
H14 -0.828 0.941 -0.542 -4.953 3.075 -2.726
H15 1.556 0.606 1.444 5.491 -5.608 6.043
H16 0.034 2.925 0.482 -0.588 0.853 -0.120
H17 1.535 3.102 1.279 9.559 6.517 1.206

COCC=N

Energy above the relaxed shape: 1.048 eV

atom x y z Fx Fy Fz
C1 -1.462 -0.860 0.153 -0.671 -7.766 -2.485
O2 -0.153 -0.687 -0.184 0.593 1.672 0.392
C3 0.101 0.636 0.194 1.112 0.642 -0.118
C4 1.522 0.990 -0.130 0.050 0.166 0.038
N5 2.380 0.225 -0.664 -0.042 -0.028 0.007
H6 -2.192 -0.438 -0.460 -0.928 1.608 -0.745
H7 -1.597 -2.097 -0.231 -0.080 3.064 1.077
H8 -1.703 -0.992 1.158 -0.144 0.711 1.888
H9 -0.069 0.778 1.270 0.020 -0.027 -0.033
H10 -0.571 1.331 -0.330 0.034 -0.043 -0.004
H11 1.818 2.006 0.128 0.031 0.010 -0.004
H12 1.948 -0.684 -0.842 0.026 -0.010 -0.013

== Reply ==
Distorted molecules, calculated positions (Å) and forces (eV/Å, ±0.009). Atoms in the order of the SMILES, hydrogens last

CC#C[C@@H]1C(=O)NC(=O)[C@H]1CF

Energy above the relaxed shape: 0.335 eV

atom x y z Fx Fy Fz
C1 3.488 -0.862 1.294 0.724 -0.605 -0.169
C2 2.079 -0.674 1.001 -1.972 0.353 -0.713
C3 0.897 -0.527 0.708 2.131 -0.027 0.528
C4 -0.484 -0.281 0.338 0.159 -1.965 0.903
C5 -1.118 -1.548 -0.335 1.114 -0.285 1.127
O6 -0.998 -2.712 -0.014 -0.223 1.125 -0.291
N7 -1.839 -1.050 -1.361 -2.808 -1.778 -2.468
C8 -1.787 0.312 -1.587 1.376 -0.735 1.061
O9 -2.368 0.908 -2.429 -0.800 0.693 -0.840
C10 -0.726 0.842 -0.608 -0.338 -0.201 -1.498
C11 -1.187 2.073 0.026 0.138 1.368 2.008
F12 -2.299 1.839 0.849 0.177 -0.271 -0.289
H13 4.138 -0.125 0.809 -0.358 0.007 0.141
H14 3.842 -1.846 0.944 -0.298 0.314 0.067
H15 3.673 -0.844 2.362 0.000 0.151 0.146
H16 -1.084 -0.165 1.248 0.025 0.182 -0.072
H17 -2.493 -1.679 -1.935 1.495 1.386 1.214
H18 0.153 1.060 -1.235 -0.141 -0.041 0.288
H19 -1.487 2.824 -0.661 -0.210 0.540 -0.844
H20 -0.416 2.498 0.691 -0.192 -0.212 -0.298

O[C@@H]([C@@H](O)CC(F)F)[C@H]1CO1

Energy above the relaxed shape: 0.247 eV

atom x y z Fx Fy Fz
O1 1.426 -1.252 -0.598 -0.008 -0.318 -0.429
C2 0.378 -1.236 0.335 -0.570 0.809 0.352
C3 0.384 0.153 0.969 -0.016 0.283 0.677
O4 1.644 0.381 1.615 -0.763 -0.058 -0.076
C5 0.096 1.268 -0.020 -0.465 -0.301 -0.463
C6 0.066 2.597 0.637 -0.255 1.230 -0.332
F7 -0.160 3.597 -0.298 0.331 -0.615 0.217
F8 -1.001 2.668 1.467 -0.247 -0.151 0.451
C9 -0.950 -1.651 -0.277 -0.178 2.266 2.776
C10 -1.257 -1.396 -1.659 1.150 0.650 -0.839
O11 -0.860 -2.667 -1.139 0.113 -2.623 -1.998
H12 1.356 -2.105 -1.044 0.188 0.129 -0.060
H13 0.588 -1.930 1.128 0.162 -0.502 0.515
H14 -0.341 0.221 1.791 -0.008 -0.275 -0.327
H15 2.277 0.085 0.972 0.786 -0.169 -0.345
H16 -0.901 1.143 -0.464 0.261 -0.091 0.011
H17 0.830 1.272 -0.819 0.136 -0.010 -0.083
H18 0.947 2.875 1.200 0.184 -0.068 0.034
H19 -1.787 -1.708 0.436 0.376 0.090 -0.148
H20 -2.261 -1.310 -1.987 -0.740 -0.087 -0.197
H21 -0.484 -0.923 -2.279 -0.438 -0.191 0.263

C=CC[C@@H]1O[C@H]1CF

Energy above the relaxed shape: 7.743 eV

atom x y z Fx Fy Fz
C1 -1.634 -2.381 -1.456 8.538 2.123 -1.475
C2 -0.292 -1.936 -1.165 -2.882 2.684 -4.355
C3 -0.080 -1.148 0.104 13.162 3.345 -10.317
C4 -0.207 0.451 -0.005 9.557 -4.754 4.493
O5 1.106 0.903 -0.410 1.060 0.197 -2.241
C6 1.011 1.130 0.934 -9.070 6.679 -6.875
C7 0.786 2.628 1.167 -9.708 -9.054 2.947
F8 0.216 2.592 2.692 0.912 0.566 -3.361
H9 -2.161 -2.549 -0.660 -3.764 -1.164 3.835
H10 -1.662 -2.732 -2.423 -1.300 -0.907 -1.757
H11 0.289 -1.496 -2.273 -1.190 -1.763 3.652
H12 -0.745 -1.233 0.607 -14.018 -3.535 11.256
H13 0.884 -1.447 0.581 -0.808 0.744 -0.203
H14 -0.828 0.941 -0.542 -4.953 3.075 -2.726
H15 1.556 0.606 1.444 5.491 -5.608 6.043
H16 0.034 2.925 0.482 -0.588 0.853 -0.120
H17 1.535 3.102 1.279 9.559 6.517 1.206

COCC=N

Energy above the relaxed shape: 1.048 eV

atom x y z Fx Fy Fz
C1 -1.462 -0.860 0.153 -0.671 -7.766 -2.485
O2 -0.153 -0.687 -0.184 0.593 1.672 0.392
C3 0.101 0.636 0.194 1.112 0.642 -0.118
C4 1.522 0.990 -0.130 0.050 0.166 0.038
N5 2.380 0.225 -0.664 -0.042 -0.028 0.007
H6 -2.192 -0.438 -0.460 -0.928 1.608 -0.745
H7 -1.597 -2.097 -0.231 -0.080 3.064 1.077
H8 -1.703 -0.992 1.158 -0.144 0.711 1.888
H9 -0.069 0.778 1.270 0.020 -0.027 -0.033
H10 -0.571 1.331 -0.330 0.034 -0.043 -0.004
H11 1.818 2.006 0.128 0.031 0.010 -0.004
H12 1.948 -0.684 -0.842 0.026 -0.010 -0.013